First of all, happy national coming out day to all of my GLBTQ friends out in the inter-verse, I do truly believe equality will find itself to America, and a day is dawning where we all can be free to have the same protections and allocations under the law. As a resident of the fine state of Massachusetts I already have seen this change happen. Every day we blaze a trail weather how we interact with a neighbor or a person on a bus, too taking cases of discrimination to the Supreme Court. Our actions are felt around the country. I have always been active in the GLBTQ community and I find its innovation, grace, and stamina to be un-daunting and inspiring. So I wanted to take this moment to not only recommit myself to all of my friends, and those whom I have yet to meet, but also to myself. I commit to seeing a world where hate has no place, and where segregation even from aspects of the law is abolished.

So tonight the frigid fingers of winter will drop a pristine white fluffy blanket of snow on top of Mt Washington in New Hampshire, and in Massachusetts the thermometer will dip down to a balmy 36 degrees, and I will pull my comforter up and over my head in order to soldier on. All the trees have begun to join the earlier prom goers of a few weeks ago, when I open my back door I am inundated with orange’s and yellow’s and green’s and red’s.

I have opened arsenic and old lace at the company, and I am feeling more accomplished than my last update left you hanging. I am evaluating and beginning to formulate a plan to stay residential in the Boston area for the next three to five years. Seeing where my connections and life can take me within this great city, as I have always known I am within stabbing distance of Chicago and NYC so really I have nothing to complain about. While working at the Company I ran into an actor who is going to try to help me out with taking a swing at the next level of my global plans. So in all honesty I need to remind myself that life is fluid, and things which are great can obviously turn bad, and things that seam hopeless can resurrect into the light.

Also cohabitation is still going well for those of you whom are interested. I have no complaints as a hybrid state of styles and concepts are beginning to manifest and swirl themselves around in the room. I feel that I am really able to sit in my stillness now and appreciate it which is a new found comfort. I have Halloween to look forward to. It will mark the date of my two best friends union. Honestly I have to say, how freaking fun is this going to be!!! I will be traversing 93, and route 3, with the cohabiter to pick up some costumes from a graciously giving costume house.

In true theatrical style, almost like miss Lady Gaga, we will be going in formal attire, with garment bags in the back seat, and then costume changing into the festivities outfits. Allowing the final moment to be quite surprising… I am yet to know the final theme but once I do be sure I will inform you all….

What follows is numbers from a calculation that someone left in the article.
____________
## Relaxed crystal structure (calculated, ±0.03 eV per atom)

Na2Ta2Nb2Si5SO24
Space group P1 (No. 1), 108 atoms in the conventional cell
Cell: a = 8.762 Å, b = 8.770 Å, c = 22.217 Å, α = 89.70 °, β = 89.82 °, γ = 60.21 °
Na: neighbours 6 O at 2.34–2.68 Å
Ta: neighbours 6 O at 1.85–2.24 Å
Nb: neighbours 6 O at 1.83–2.28 Å
Si: neighbours 4 O at 1.59–1.66 Å
S: neighbours 4 O at 1.45–1.50 Å
O: neighbours 0 to 1 S at 1.45–1.50 Å, 0 to 1 Ta at 1.85–2.24 Å, 0 to 1 Si at 1.59–1.66 Å, 0 to 1 Nb at 1.83–2.28 Å, 0 to 1 Na at 2.34–2.68 Å
Volume 493.8 Å³ per formula unit, formation energy -101.84 eV per formula unit
____________
(end of the data)

In closing I noticed in the past couple of days bee’s hovering around the fall flowers, and I thought to myself whilst I was feeling down. If these bee’s can comeback from the massive hive decolonization that plagued us last year, perhaps my life is not really in that bad of shape. So as I watched the little worker hover around I smiled and realized that I am going to be ok.

~~~
## Relaxed crystal structure (computed, machine-learned potential, ±0.03 eV per atom)

MgCdTe2
Space group R3m (No. 160), 12 atoms in the conventional cell
Cell: a = 4.557 Å, c = 22.254 Å
Mg ×3 at 0.3333 0.6667 0.1675; neighbours 4 Te at 2.77 Å
Cd ×3 at 0.6667 0.3333 0.3328; neighbours 4 Te at 2.80 Å
Te ×3 at 0.6667 0.3333 0.2068; neighbours 3 Mg at 2.77 Å, 1 Cd at 2.80 Å
Te ×3 at 0.3333 0.6667 0.0429; neighbours 1 Mg at 2.77 Å, 3 Cd at 2.80 Å
Volume 133.4 Å³ per formula unit, formation energy -3.19 eV per formula unit
Same arrangement of atoms: AlGaAs2, AlInSb2, MnZnTe2, ZnCdSe2

---

## Relaxed crystal structures (±0.05 eV/atom)

### Ho2Co7B3
Space group P6/mmm (No. 191), 24 atoms in the conventional cell
Cell: a = 5.017 Å, c = 12.703 Å
Ho ×1; neighbours 6 B at 2.90 Å, 12 Co at 2.91 Å, 2 Ho at 3.03 Å
Ho ×2; neighbours 12 Co at 2.85–2.96 Å, 6 B at 2.90 Å, 2 Ho at 3.03–3.32 Å
Ho ×1; neighbours 18 Co at 2.90–3.19 Å, 2 Ho at 3.32 Å
Co ×2; neighbours 9 Co at 2.44–2.90 Å, 3 Ho at 2.90 Å
Co ×6; neighbours 4 B at 2.06 Å, 6 Co at 2.51–2.93 Å, 4 Ho at 2.91–2.96 Å
Co ×6; neighbours 2 B at 2.05 Å, 7 Co at 2.44–2.92 Å, 4 Ho at 2.85–3.19 Å
B ×4; neighbours 6 Co at 2.05–2.06 Å, 3 Ho at 2.90 Å
B ×2; neighbours 6 Co at 2.06 Å, 3 Ho at 2.90 Å
Volume 138.5 Å³ per formula unit, formation energy -0.376 eV/atom
Same arrangement of atoms: Tm2Co7B3, Er2Co7B3, Pr2Co7B3, Y2Co7B3

---

### KGaP2H2
Space group Pnma (No. 62), 24 atoms in the conventional cell
Cell: a = 9.608 Å, b = 8.547 Å, c = 6.229 Å
K ×4; neighbours 3 H at 2.68–2.88 Å, 6 P at 3.29–3.62 Å
Ga ×4; neighbours 2 H at 1.58 Å, 2 P at 2.39 Å
P ×8; neighbours 1 P at 2.04 Å, 1 Ga at 2.39 Å, 3 K at 3.29–3.62 Å
H ×4; neighbours 1 Ga at 1.58 Å, 1 K at 2.68 Å
H ×4; neighbours 1 Ga at 1.60 Å, 2 K at 2.68–2.88 Å
Volume 127.9 Å³ per formula unit, formation energy -0.085 eV/atom

---

### TbPdAl
Space group P-62m (No. 189), 9 atoms in the conventional cell
Cell: a = 7.156 Å, c = 3.983 Å
Tb ×3; neighbours 5 Pd at 2.93–2.99 Å, 6 Al at 3.17–3.27 Å, 6 Tb at 3.72–3.98 Å
Al ×3; neighbours 4 Pd at 2.62–2.79 Å, 2 Al at 2.95 Å, 6 Tb at 3.17–3.27 Å
Pd ×2; neighbours 3 Al at 2.79 Å, 6 Tb at 2.93 Å
Pd ×1; neighbours 6 Al at 2.62 Å, 3 Tb at 2.99 Å
Volume 58.9 Å³ per formula unit, formation energy -0.894 eV/atom
Same arrangement of atoms: TmCuAl, ErPdAl, URuSb, DyNiZn

---

### MgPt5
Space group P-62m (No. 189), 6 atoms in the conventional cell
Cell: a = 4.797 Å, c = 4.530 Å
Mg ×1; neighbours 12 Pt at 2.77–2.79 Å
Pt ×3; neighbours 10 Pt at 2.74–2.82 Å, 2 Mg at 2.79 Å
Pt ×2; neighbours 9 Pt at 2.76 Å, 3 Mg at 2.77 Å
Volume 90.3 Å³ per formula unit, formation energy -0.290 eV/atom
Same arrangement of atoms: MgIn5, MgTi5, Sr5Mg, MgGa5

---

### BaRu4Sb12
Space group Im-3 (No. 204), 34 atoms in the conventional cell
Cell: a = 9.293 Å
Ba ×2; neighbours 12 Sb at 3.52 Å, 8 Ru at 4.02 Å
Sb ×24; neighbours 2 Ru at 2.62 Å, 2 Sb at 2.90–2.95 Å, 1 Ba at 3.52 Å
Ru ×8; neighbours 6 Sb at 2.62 Å, 2 Ba at 4.02 Å
Volume 401.3 Å³ per formula unit, formation energy -0.409 eV/atom
Same arrangement of atoms: YbCo4P12, LaOs4Sb12, BaFe4Sb12, SrRu4Sb12

---

### KNdZrSnO6
Space group R3 (No. 146), 30 atoms in the conventional cell
Cell: a = 5.723 Å, c = 14.079 Å
K ×3; neighbours 12 O at 2.60–3.13 Å
Nd ×3; neighbours 9 O at 2.36–3.26 Å
Zr ×3; neighbours 6 O at 2.04–2.14 Å
Sn ×3; neighbours 6 O at 2.04–2.06 Å
O ×9; neighbours 1 Zr at 2.04 Å, 1 Sn at 2.06 Å, 2 Nd at 2.52–3.26 Å, 2 K at 2.60–3.13 Å
~~~
Back to the page.

Posted by Michael Clark Wonson, filed under Uncategorized. Date: October 11, 2009, 8:44 pm | Comments Off on It starts with a boy and a boy and a huh and a game; or strike with dykes at the BCA…